== To do ==
One line below contains "3.34 Å,". Quote it in full.

== Input ==
~~~
# Relaxed crystal structure (calculated, machine-learned potential, ±0.05 eV/atom)

### Mg4Sm23Rh7
Space group P6_3mc (No. 186), 68 atoms in the conventional cell
Cell: a = 9.821 Å, c = 22.121 Å
Sm ×6 at 0.2083 0.4166 0.7203; neighbours 3 Rh at 2.83–3.63 Å, 10 Sm at 3.61–3.77 Å, 2 Mg at 3.61 Å
Sm ×6 at 0.7923 0.5846 0.9474; neighbours 2 Rh at 2.80–2.83 Å, 2 Mg at 3.58 Å, 10 Sm at 3.68–3.71 Å
Sm ×6 at 0.2105 0.4209 0.9925; neighbours 1 Mg at 3.37 Å, 11 Sm at 3.49–3.91 Å, 2 Rh at 3.54 Å
Sm ×6 at 0.8720 0.7441 0.6367; neighbours 4 Rh at 2.83–3.48 Å, 1 Mg at 3.34 Å, 10 Sm at 3.46–3.77 Å
Sm ×6 at 0.4572 0.9145 0.8571; neighbours 2 Mg at 3.35 Å, 2 Rh at 3.49–3.57 Å, 10 Sm at 3.53–3.69 Å
Sm ×2 at 0.0000 0.0000 0.9990; neighbours 3 Rh at 2.84 Å, 3 Mg at 3.50 Å, 9 Sm at 3.58–3.74 Å
Sm ×6 at 0.4592 0.9184 0.5843; neighbours 3 Rh at 2.88–2.92 Å, 11 Sm at 3.68–3.75 Å
Sm ×6 at 0.7947 0.5894 0.7812; neighbours 3 Rh at 2.84–2.86 Å, 9 Sm at 3.46–3.78 Å, 3 Mg at 3.53–3.55 Å
Sm ×2 at 0.6667 0.3333 0.6416; neighbours 3 Rh at 2.87 Å, 12 Sm at 3.50–3.91 Å
Mg ×2 at 0.0000 0.0000 0.7513; neighbours 3 Mg at 3.06 Å, 9 Sm at 3.34–3.61 Å
Mg ×6 at 0.1061 0.2122 0.8631; neighbours 3 Mg at 3.06–3.13 Å, 9 Sm at 3.35–3.61 Å
Rh ×6 at 0.5211 0.0423 0.7072; neighbours 9 Sm at 2.83–3.49 Å
Rh ×2 at 0.6667 0.3333 0.8637; neighbours 9 Sm at 2.83–3.57 Å
Rh ×6 at 0.1439 0.2877 0.5639; neighbours 9 Sm at 2.80–3.63 Å
Volume 923.8 Å³ per formula unit, formation energy -0.403 eV/atom
Same arrangement of atoms: Mg4Nd23Rh7, La23Rh7Cd4, Pr23Rh7Cd4, Sm23Rh7Cd4
~~~

== Result ==
Sm ×6 at 0.8720 0.7441 0.6367; neighbours 4 Rh at 2.83–3.48 Å, 1 Mg at 3.34 Å, 10 Sm at 3.46–3.77 Å